Thursday, September 26, 2013

Jupiter War is out there!

Well, as is always the case there are those getting their copies of my next book before the release date and enjoying a good gloat about it. Others are crying in the wilderness because it hasn't turned up yet. One person I know of has already read it, while another in South Africa is waiting for it to turn up on his Kobo.

But Jupiter War is out there!

And just to give this post a little more interest. Here's an earlier iteration of the cover:



  1. Anonymous9:46 am

    I would have been gloating too, had some twat not cloned my card the day before Amazon was due to take payment for my copies (hardback and Kindle edition). Card blocked, no Jupiter War. Forget the £1,500 stolen, NO F@CKING JUPITER WAR!
    Off to track down the hacker with a view to ramming his computer where the sun doesn't shine.

  2. Woke up at 5:50 when the missus got up for work, fired up the tablet, got my copy (plus some other book by some Reynolds guy) and proceeded to devour the first two chapters. Fantastic.

  3. Well I didn't realise there was such a big difference in prices between the kindle versus the hardcover. Who takes it on the chin so to speak regarding the difference? You, the publishers or Amazon?

    As one of my top tier authors, you will remain a physical book purchase but I did waver for a second. Due to space issues I have bought a paperwhite ereader, for new authors. I think my poor wife was loosing it a bit with the number of shelves devoted to my sci-fi fantasy books, though I do have my eye on a free wall :)

    Sorry to hear about your mum, and I hope Carolines convalescence is trouble free. A difficult time I would imagine.

    On a slightly lighter note, any book signings planned for later this year.

  4. Started reading it at 3:30 am this morning because the baby woke up and needed a feed!

    (Downloaded it to the kindle).

    Great stuff, really enjoying it. Serene Galahad is definitely a wacko!

  5. Just went out looking for JW in our local bookshop, not there, forgot to ask if they had any as I was too eager to get home. We'd just found a market stall specialising in ecigs. I got a Joytech ego-twist VV battery. I needed to rush home and try it.

    Just charged it and running it at 4v, wow a lot of vapour, nice flavour too. What are you running your spinner at?

  6. I'm the poor idiot waiting for it to become available at Kobo. I don't use their ereader, but they are the only large site that sell ePub versions of ebooks to my region. I'm sad to report that it's been one issue after the next. At least progress has been made to a point where I can see the ebook listed, I just can't buy it since it gives an error message before getting to checkout. I still live in hope.

  7. I'm panicking. Amazon says it's not available for Kindle, with a publishing date of yesterday and I'm wrapping up Zero Point and I want to roll right into JW and [deep breath] I'm panicking.

  8. At least my saga has a happy ending. Just a few minutes ago I finally managed to buy a copy from Kobo. Not sure why there were all these issues. Looks like there was some delay with getting the ePub files out to stores and then Kobo had technical difficulties selling the file. One of my most frustrating purchase ever, but I finally got it.

  9. Alright, does anyone know who/what/when/how JW will get to this side of the pond?

    I've been all over Amazon, B&N, KOBO, and anywhere else google can send me and the closest I can find is the JW isn't coming out in the US until May 2014?????

    Please, please, please tell me that this is just a giant blunder somehow.

    I'd really like to get the epub form, but I'll take what I can get right now.

    Inquiring (US) minds want to know!

    I hope I don't have to go through this when the Penny Royal series is released!

  10. @Sandra: Unfortunately that's indeed the case. JW is published by Night Shade over in the US and they are going to bring it out later than the UK releases.

    Of course if you are extremely desperate you might want to consider a brief UK 'visit' in the Kobo store (briefly changing your address to a valid UK one should allow you to purchase the UK edition).

    Of course you'll then have to pick up the US editions too when they become available so Night Shade can see that there is indeed a market for Neal's work.

  11. @Sandra You can always get the HB first edition from the Book Depository, free delivery worldwide.


    If you want a valid UK address, to get the kobo edition, I'll happily furnish the address of the idiot down the road from me.

  12. March of 2014? We need to work on some kind of a global network that will allow the near-real time delivery of digital goods and services.

  13. Hi Neal. Will I be able to get hold of a signed copy anywhere?

  14. Hi Neal. Will I be able to get hold of a signed copy anywhere?

    Now I have a name :-)

  15. Finished the book yesterday. A great read and really enjoyed it.

    (Apologies to our American friends - I'm not gloating!)

  16. The book shop I go to said May 6th 2014 for us Americans :( If you prefer real books like I do & can't wait go to Amazon UK . I did that with Orbus . BTW if Green peace & Hitler had a baby it would be Serene Galahad .

  17. The book shop I go to said May 6th 2014 for us Americans :( If you prefer real books like I do & can't wait go to Amazon UK . I did that with Orbus . BTW if Green peace & Hitler had a baby it would be Serene Galahad .

  18. Place to go for US buyers who can't wait is the book depository. Free shipping. Just click on the image of Jupiter War beside this blog and you're there.

  19. I most certainly will be getting my copy, asap! Although, I'm wondering if I shouldn't wait for another one of your personal signed offers. (The ones I have from you are my treasures). Just letting you know that I am doing all I can to spread the word about you in the States and pray for the day when you decide to do a con or two :D

  20. Hey Neal, any chance of further books in the owner universe? Maybe expanding on some of the stuff in the engineer reconditioned.


[To do]
Keep only the lines further on with "C9H9BrClNO2".

[Input]
'''
Computed enthalpies of isomers (gas phase, 298.15 K):

**C9H9BrClNO2 (±0.03 eV)**

isomer	enthalpy above the lowest of these (eV)
O=[N+]([O-])c1ccc([C@H](Cl)CCBr)cc1	0.000
O=[N+]([O-])c1ccc([C@H](Br)CCCl)cc1	0.004

**C11H12N2O3 (±0.011 eV)**

isomer	enthalpy above the lowest of these (eV)
C=CO[C@H](N)/C=C/c1ccc([N+](=O)[O-])cc1	0.000
C=CO[C@H](N)/C=C\c1ccc([N+](=O)[O-])cc1	0.042

**C5H11FO3 (±0.018 eV)**

isomer	enthalpy above the lowest of these (eV)
OCCCOCOCF	0.393
COCOCOCCF	0.980
COCCOCOCF	0.915
COC(CF)(OC)OC	0.758
COC(F)(CCO)OC	0.000

* * *

Bond strengths of CC(C)(C)CNS(=O)(=O)c1cccc(C=O)c1, calculated (gas phase, 298.15 K, ±3 kJ/mol)

bond,radicals formed,bond dissociation enthalpy (kJ/mol)
N-S,CC(C)(C)C[NH] + O=Cc1cccc([S](=O)=O)c1,314
C-C,C[C](C)C + [CH2]NS(=O)(=O)c1cccc(C=O)c1,350
C-S,CC(C)(C)CN[S](=O)=O + O=Cc1c[c]ccc1,353
C-C,[CH3] + C[C](C)CNS(=O)(=O)c1cccc(C=O)c1,368
C-H,CC(C)(C)CNS(=O)(=O)c1cccc([C]=O)c1 + [H],383
C-N,[CH2]C(C)(C)C + [NH]S(=O)(=O)c1cccc(C=O)c1,394
C-H,CC(C)(C)[CH]NS(=O)(=O)c1cccc(C=O)c1 + [H],398
C-C,CC(C)(C)CNS(=O)(=O)c1c[c]ccc1 + [CH]=O,412
N-H,CC(C)(C)C[N]S(=O)(=O)c1cccc(C=O)c1 + [H],420
C-H,[CH2]C(C)(C)CNS(=O)(=O)c1cccc(C=O)c1 + [H],426
C-H,CC(C)(C)CNS(=O)(=O)c1c[c]cc(C=O)c1 + [H],474
C-H,CC(C)(C)CNS(=O)(=O)c1cc[c]c(C=O)c1 + [H],477
C-H,CC(C)(C)CNS(=O)(=O)c1[c]ccc(C=O)c1 + [H],478
C-H,CC(C)(C)CNS(=O)(=O)c1[c]c(C=O)ccc1 + [H],480

* * *

**Heats of reaction, calculated (isolated molecules, 298.15 K, ±0.7 kcal/mol)**

reaction: type | ΔH (kcal/mol) | ΔG (kcal/mol)
CCC(N)C(=O)NC[N+](=O)[O-] + O -> CCC(N)C(=O)O + NC[N+](=O)[O-]: hydrolysis of the C(=O)-N bond | 6.8 | 4.4
CCC(N)C(=O)NC[N+](=O)[O-] + C -> CC + CC(N)C(=O)NC[N+](=O)[O-]: exchange of groups with methane | 2.7 | 1.5
CCC(N)C(=O)NC[N+](=O)[O-] + ClCl -> CCC(N)(Cl)C(=O)NC[N+](=O)[O-] + Cl: chlorination of a saturated carbon | -30.9 | -29.9
CCC(N)C(=O)NC[N+](=O)[O-] + ClCl -> CC(Cl)C(N)C(=O)NC[N+](=O)[O-] + Cl: chlorination of a saturated carbon | -31.8 | -30.8
'''

[Result]
**C9H9BrClNO2 (±0.03 eV)**